Tarot Tuesday - Dec 14, 2021
1: Specularite, 2: Citrine, 3: Blue Kyanite
Which card are you drawn to? Find out the card meaning below!
Pasted in at this point: a table of results
## Crystal structures (computed, from a machine-learned potential, ±1.2 kcal/mol per atom)

Er2TiO5
Space group Cc (No. 9), 32 atoms in the conventional cell
Cell: a = 11.621 Å, b = 5.225 Å, c = 7.473 Å, β = 114.79 °
Er ×4 at 0.8620 0.5114 0.2416; neighbours 6 O at 2.15–2.51 Å
Er ×4 at 0.6416 0.0040 0.2587; neighbours 6 O at 2.15–2.53 Å
Ti ×4 at 0.9999 0.0115 0.5170; neighbours 6 O at 1.89–2.25 Å
O ×4 at 0.8319 0.1480 0.3570; neighbours 1 Ti at 1.95 Å, 2 Er at 2.15–2.17 Å
O ×4 at 0.9283 0.3148 0.0405; neighbours 1 Ti at 1.94 Å, 3 Er at 2.21–2.53 Å
O ×4 at 0.6695 0.6451 0.1389; neighbours 1 Ti at 1.97 Å, 2 Er at 2.15 Å
O ×4 at 0.5022 0.3297 0.2457; neighbours 2 Ti at 1.89–2.25 Å, 2 Er at 2.32 Å
O ×4 at 0.5723 0.8194 0.4593; neighbours 1 Ti at 1.95 Å, 3 Er at 2.20–2.51 Å
Volume 103.0 Å³ per formula unit, formation energy −677 kcal/mol

---

AgH3O2
Space group Pbca (No. 61), 48 atoms in the conventional cell
Cell: a = 6.096 Å, b = 11.882 Å, c = 6.274 Å
Ag ×8 at 0.3305 0.4261 0.6657; neighbours 4 O at 2.26–2.60 Å
H ×8 at 0.9282 0.3634 0.4309; neighbours 1 O at 0.99 Å
H ×8 at 0.6023 0.3619 0.2589; neighbours 1 O at 0.99 Å
H ×8 at 0.6414 0.2990 0.5493; neighbours 1 O at 0.98 Å
O ×8 at 0.1659 0.3792 0.9767; neighbours 1 H at 0.98 Å, 3 Ag at 2.26–2.60 Å
O ×8 at 0.0834 0.3487 0.3952; neighbours 2 H at 0.99 Å, 1 Ag at 2.45 Å
Volume 56.8 Å³ per formula unit, formation energy −112 kcal/mol

---

Rh5Ga2As
Space group Pbam (No. 55), 16 atoms in the conventional cell
Cell: a = 5.387 Å, b = 10.140 Å, c = 4.018 Å
Ga ×4 at 0.8817 0.8519 0.0000; neighbours 10 Rh at 2.47–2.99 Å
As ×2 at 0.5000 0.0000 0.5000; neighbours 8 Rh at 2.40–2.69 Å
Rh ×4 at 0.8328 0.6040 0.0000; neighbours 2 As at 2.44 Å, 4 Ga at 2.47–2.99 Å, 7 Rh at 2.77–2.89 Å
Rh ×4 at 0.3637 0.2250 0.5000; neighbours 1 As at 2.40 Å, 4 Ga at 2.53–2.75 Å, 8 Rh at 2.74–3.01 Å
Rh ×2 at 0.0000 0.0000 0.5000; neighbours 4 Ga at 2.59 Å, 2 As at 2.69 Å, 8 Rh at 2.88–3.01 Å
Volume 109.7 Å³ per formula unit, formation energy −107 kcal/mol


## Crystal structures (±0.05 eV/atom)

TiPN3
Space group Amm2 (No. 38), 10 atoms in the conventional cell
Cell: a = 2.819 Å, b = 5.309 Å, c = 8.448 Å
Ti ×2 at 0.5000 0.5000 0.9225
P ×2 at 0.0000 0.5000 0.5745
N ×4 at 0.0000 0.7452 0.9725
N ×2 at 0.5000 0.5000 0.6861
Volume 63.2 Å³ per formula unit, formation energy -0.778 eV/atom

Cu3Ti2Te3O16
Space group Cm (No. 8), 48 atoms in the conventional cell
Cell: a = 10.950 Å, b = 5.850 Å, c = 9.070 Å, β = 92.97 °
Ti ×2 at 0.3580 0.0000 0.4648
Ti ×2 at 0.1931 0.5000 0.0076
Cu ×4 at 0.4263 0.2498 0.1955
Cu ×2 at 0.3159 0.5000 0.7063
Te ×2 at 0.1780 0.0000 0.2188
Te ×4 at 0.0682 0.7503 0.7175
O ×4 at 0.4121 0.2518 0.6171
O ×2 at 0.4740 0.0000 0.3417
O ×2 at 0.3264 0.0000 0.1120
O ×2 at 0.0185 0.0000 0.2914
O ×2 at 0.0123 0.0000 0.8382
O ×4 at 0.2513 0.2114 0.3615
O ×2 at 0.3429 0.5000 0.0804
O ×2 at 0.1300 0.0000 0.6018
O ×4 at 0.2208 0.7202 0.8216
O ×2 at 0.1162 0.5000 0.5909
O ×4 at 0.1186 0.7488 0.0954
O ×2 at 0.0154 0.5000 0.8461
Volume 290.1 Å³ per formula unit, formation energy -1.450 eV/atom

CaMn2S5
Space group Pmmn (No. 59), 16 atoms in the conventional cell, origin choice 2
Cell: a = 4.056 Å, b = 13.443 Å, c = 6.749 Å
Ca ×2 at 0.2500 0.7500 0.9255
Mn ×4 at 0.7500 0.5987 0.4902
S ×2 at 0.2500 0.2500 0.3518
S ×4 at 0.2500 0.5536 0.6664
S ×4 at 0.7500 0.8291 0.1687
Volume 184.0 Å³ per formula unit, formation energy -1.034 eV/atom
Back to the piece.
1: Specularite
Autumnal Equinox
Now is the time to let anything in your life fall away that is no longer useful or needed for the emerging expression of who you are. Allow yourself to gradually shed what has become burdensome and no longer congruent with your soul’s purpose. Conserve your energy by allowing yourself more rest while at the same time making preparations for the winter season. Look especially at your material possessions and be brutally honest with yourself as you discern which of these can be given away or somehow released.
Consider shedding relationships that have served their purpose and no longer viable, as well as work or a job that has become devoid of interest and passion. With release comes a sense of being much lighter, just like the trees that openly bear their nakedness once their leaves have departed and give room for whatever new Life is ready to birth following a period of quiet and gestation. So let go of whatever has outlived its purposefulness and trust that something else will take its place.
Sounds like a great time to do some cleaning - start the new year fresh!
2. Citrine
You have within you the blood of your ancestors. You are deeply connected to your lineage, the most immediate proof of that being the physical resemblance you have to your month and father and perhaps even your grandparents. Yet beyond that, although unknown to your usual senses, you are connected to an ancestry that reaches back through the millennia. This is the time to call upon those ancestors, those who are of your bloodline as well as those ancient ones who have walked the land that you now walk.
In many indigenous cultures, it is believed that the essence of your ancestors inhabits many of the physical aspects of the land. In other words, they are in the trees, the water, the air, the animals, the stones - their blood being in the very dirt and sand you tread upon.
Next time you are outside, allow you senses to open to those ancestors who abide in the physical world. And anytime at all, allow you heart to open to those spirits to whom you are related through your heredity and those to whom you are connected by virtue of the land upon which you live.
Take a moment to step outside and close your eyes and slow down a little. Breathe in the air and take a little walk without your phone or any other distractions - even if its just around your house or down the block.
3. Blue Kyanite
Close your eyes, tune in to your breathing, and allow yourself to sink deeply into the heart of the living creature that you are. As you notice your breath becoming steady and slightly deeper than usual, observe the urge within you that is begging to come forth in some creative action. Pay attention to any images, sounds or feelings that beckon your awareness; and there you will find the key as to the manner in which to express this magnificent pulse.
Your breath is the crossover between Spirit and physical reality. Breathing comfortable and steadily helps you align yourself with Spirit, which then brings a clearer focus on what creative expression preparing to be birthed through and from you. Discard any habitual through patters that would prevent the manifestation of what you are being prompted to bring forth. Allow yourself to take risks with this self-expression, and all of Creation will smile upon you.
Do you always get stuck in doing things the same way? Try something different for once! You might like it.
Disclaimer: This is for ENTERTAINMENT PURPOSES ONLY! Card information from Earth Magic Oracle Cards by Steven D. Farmer.